Well standing at the Rogier cash machine I see a Belgian girl walking towards me

Well, standing at the Rogier cash machine I see a Belgian girl walking towards me, long wavy brown hair, glasses, little black & white tight top, blue denim shorts, very curvy, and busty; and she was bouncing, all the way towards me and past me; just bouncing. The greatest moment of the trip so far, and it will take a lot to beat that. Another very warm but windy Brussels day. Rain and thunderstorms predicted for night time. Why Fifth Avenue has no girls (anymore) like this black & white top girl? Not a single girl I would ever want to sleep with yesterday. Actually I’m really disappointed. I thought come here in high summer and I’d see more sexy girls than I normally do. In fact there are less. Where have they all gone? That girl with the black & white top who bounced past me at the cash machine is the only sexy girl I have seen.

How funny arriving back in Brussels

How funny, arriving back in Brussels has kind of instantly rekindled my faith in travelling. Delighted I didn’t have to pay a fortune to buy another Eurostar ticket, enjoying the sexy girls in the Gare du Midi, loving the beautiful Orient Express bar. Twenty past six, on my second small Jupiler, another hour to kill before I cross back over to Midi; I actually fear crossing the road again; it really scares me. Same as last time there is a gentleman standing at the fruit machine just slapping the buttons aggressively and obsessively; he looks like the owner, as he does not drink or eat; he looks a bit like Louis Van Gaal but don’t think he is. Slap-slap-slap, the bar staff must get sick of listening to it.

Before I even reach the Dorint bar again I doubt I will get to the Butterfly House today

Before I even reach the Dorint bar again I doubt I will get to the Butterfly House today either. I noticed how big my head is compared to the rest of my body when I looked in the mirror in the early hours of this morning, having got back from Tete-a-Tete and Manhattan, which is quite something considering how big my body is. I noticed the same thing today in the lift mirror on the way down to the bar just now. Four solid days of debauchery is making my head bigger, my arse so sore I can hardly sit or shit, and my foreskin stings with soreness. Still I push on! This is my courage. I never moved more than a hundred yards from the hotel yesterday. Drank a lot in the hotel bar, ate a meal which did not fill me at all, so crossed over to Cafe West End for a proper filling meal. Back to room to sleep (too long) then started out to Tete-a-Tete and Manhattan. Left Manhattan at 3am when I was the last man left in the bar (though I think there were a couple in the bedrooms getting their filthy ends away). There were a couple of really sexy girls in Tete-a-Tete (Romanian Flori and Ukrainian Natasha) but I was the only man so that awkwardness made me leave. Manhattan by contrast was loud and busy and full of life. No more than 4 or 5 men perhaps, but two of them in particular were very happy and very loud. Again, at least 2 very sexy girls there, plump Romanian Denitsa and another slimmer black-haired Romanian. The girls here at least make some effort to do a little stage dance (without removing anything) so at least there was something to watch and the other men at least took the girls’ attention away from me, so I could have a couple of beers quite undisturbed. The jukebox was the best thing, it showed the videos as well as play the songs. The one disappointment of this trip is no music channel at all on my TV, so it was only by coming here to a brothel that I got to see my first new music of the trip! And some fantastic songs, too. Boris Bukowski Kokaine, Arash Salamati, Lasercraft 3D Nein Mann. I sat there at the bar just enjoying the music videos. Till 3am when the other men one by one drifted away and I returned to my hotel to see how big my head looked in the hotel wardrobe mirror.

I don’t think I will go back to Burggasse Peep again

I don’t think I will go back to Burggasse Peep again—WSK is a sexier environment for sex. Though I have to mention Athena, she was a really warm and friendly girl, as well as beautiful. I have yet to see a really sexy girl in Vienna though. In Brussels I saw them all the time, an endless stream of mind-blowing girls in the street; even in London I see them all the time. I haven’t found a good people-watching place yet here in Vienna—perhaps this is the problem. No doubt they do have sexy girls here in Vienna—just more elusive! So what did I actually do yesterday? Just WSK and Burggasse Peep, after a long Dorint bar session, finishing with a Cafe West End steak, which gave me indigestion which woke me up and destroyed my night’s sleep, a Vienna tradition. Anyway it is probably too late for people watching (ogling)—temperatures are as low as 4°C this week and everyone is wrapped up too tightly.

I was thinking I have not seen any sexy girls this time in Berlin

I was thinking I have not seen any sexy girls this time in Berlin, but my god, they all came out today. Pretty, beautiful, sexy, mindblowing, they were all around me today, especially on the bus journey back from Friedrichstraße to Zoo. Too many to mention. Best memories of this trip to Berlin then: almost nothing. King George was a really interesting & enjoyable experience, and better than Caligula, in terms of beauty of the girls and just general ambience of the club. Lovely to see Sissi again; she is one of the Esmeraldas you meet who you would definitely like to have as a girlfriend.

When will I learn my lesson

When will I learn my lesson, you meet such sexy nubile girls at train stations, classical music concerts, art museums, compared to the poor quality of girls you meet in strip clubs these days. Again, that instantly makes me think of Natalia in Munich. The next trip must be Munich. She sticks in my mind so much. A new Riccarda, Sharon Stone in Sliver. You have to keep going to these clubs or you never meet the rare good ones I suppose.

Brussels is hot and sunny. Not at all what I want to see when I come to Brussels in October

Brussels is hot and sunny. Not at all what I want to see when I come to Brussels in October. Tomorrow at least should be cool and showery so I will feel more at ease tomorrow. 5 past 3 and I am already quite drunk on Café du Dome stellas. I wonder if I will ever get to La Monnaie for Lulu at 7. My number one thought here in Brussels is I want to find a long pair of boots for—–, but I cannot think like that. I have got to think like I am single, and completely alone—only then can I have any enjoyment out of being here in Brussels alone. Being in love with someone makes such a difference. I wonder at what time I will start to see the North Africans on the streets, the Moroccans, in their black leather jackets and blue jeans? I wonder at exactly what time will a couple of them try to rob me? Oh no 15:14 and I have got hiccups! Bloody hell! Four men have just come out of the Cine ABC at the same time. Have they closed? Maybe they were just waiting for the first striptease of the day (on the hour) and she was no good. When I get back to London I am working almost every day up to the 11th November. I am happy about this—to pay for the money I am spending here in Brussels now and to pay for the trip I want to take to Berlin at the end of November. If not travelling, I want to be working. It is amazing how many sexy girls I saw at Gare du Midi in 10 minutes compared to the zero I have seen here at the Café du Dome windows in two hours.

I saw more gorgeous sexy girls at Gare du Midi in the 10 minutes I was there than I do in London in a whole week

I saw more gorgeous, sexy girls at Gare du Midi in the 10 minutes I was there than I do in London in a whole week. So sad that I have lost Maes Corner to sit and watch them from (I already lost the Pullman about 5 years ago). There is now nowhere in Gare du Midi to have a drink?

Which lines further down have "mol" in them? List them unchanged.

~~~
Computed torsional profiles of c1ccn([C@@H]2CO2)c1 (gas phase, the rest relaxed at each angle, atoms numbered as in the SMILES, hydrogens last, ±0.4 kJ/mol)

C3-N4-C5-C6 angle (degrees): relative energy (kJ/mol)
0: 1
15: 1
30: 0
45: 0
60: 2
75: 4
90: 5
105: 5
120: 5
135: 3
150: 2
165: 1
180: 1
195: 1
210: 0
225: 0
240: 1
255: 3
270: 5
285: 5
300: 4
315: 3
330: 2
345: 2
~~~

Computed torsional profiles of c1ccn([C@@H]2CO2)c1 (gas phase, the rest relaxed at each angle, atoms numbered as in the SMILES, hydrogens last, ±0.4 kJ/mol)
C3-N4-C5-C6 angle (degrees): relative energy (kJ/mol)